Latest News from Everett Masson & Furby
EM&F Business Finance
-- a data listing --
=====
Relaxed crystal structure (calculated, ±0.07 eV per atom)

LiNpRh2
Space group Fm-3m (No. 225), 16 atoms in the conventional cell
Cell: a = 6.373 Å
Li ×4 at 0.0000 0.0000 0.0000; neighbours 8 Rh at 2.76 Å, 6 Np at 3.19 Å
Np ×4 at 0.0000 0.5000 0.0000; neighbours 8 Rh at 2.76 Å, 6 Li at 3.19 Å, 12 Np at 4.51 Å
Rh ×8 at 0.2500 0.2500 0.7500; neighbours 4 Np at 2.76 Å, 4 Li at 2.76 Å, 6 Rh at 3.19 Å
Volume 64.7 Å³ per formula unit, formation energy -1.57 eV per formula unit
Same arrangement of atoms: PmAg2Sn

-----

# Relaxed crystal structures (calculated, ±3 kJ/mol per atom)

K2HoWPO8
Space group Ibca (No. 73), 104 atoms in the conventional cell
Cell: a = 6.862 Å, b = 12.083 Å, c = 19.618 Å
K ×16; neighbours 8 O at 2.66–3.14 Å
Ho ×8; neighbours 8 O at 2.27–2.42 Å
P ×8; neighbours 4 O at 1.53–1.55 Å
W ×8; neighbours 4 O at 1.77–1.80 Å
O ×16; neighbours 1 P at 1.53 Å, 1 Ho at 2.38 Å, 2 K at 2.68–2.73 Å
O ×16; neighbours 1 P at 1.55 Å, 2 Ho at 2.27–2.42 Å, 1 K at 3.05 Å
O ×16; neighbours 1 W at 1.77 Å, 3 K at 2.66–3.14 Å
O ×16; neighbours 1 W at 1.80 Å, 1 Ho at 2.32 Å, 2 K at 2.90–3.10 Å
Volume 203.3 Å³ per formula unit, formation energy -3572 kJ/mol

RbK2HoV2O8
Space group P-3m1 (No. 164), 14 atoms in the conventional cell
Cell: a = 5.911 Å, c = 7.583 Å
K ×2; neighbours 10 O at 2.58–3.18 Å
Rb ×1; neighbours 12 O at 3.04–3.42 Å
Ho ×1; neighbours 6 O at 2.23 Å
V ×2; neighbours 4 O at 1.65–1.74 Å
O ×2; neighbours 1 V at 1.65 Å, 1 K at 2.58 Å, 3 Rb at 3.42 Å
O ×6; neighbours 1 V at 1.74 Å, 1 Ho at 2.23 Å, 3 K at 2.96–3.18 Å, 1 Rb at 3.04 Å
Volume 229.5 Å³ per formula unit, formation energy -3709 kJ/mol
Same arrangement of atoms: RbK2EuV2O8, RbK2YV2O8, RbK2ScV2O8, RbK2LaV2O8

KHoS2O10
Space group P2_1/c (No. 14), 56 atoms in the conventional cell
Cell: a = 10.833 Å, b = 7.964 Å, c = 9.615 Å, β = 104.33 °
K ×4; neighbours 8 O at 2.58–3.19 Å
Ho ×4; neighbours 9 O at 2.23–2.89 Å
S ×4; neighbours 4 O at 1.44–1.49 Å
S ×4; neighbours 4 O at 1.45–1.49 Å
O ×4; neighbours 1 S at 1.49 Å, 1 Ho at 2.37 Å, 1 K at 2.91 Å
O ×4; neighbours 1 S at 1.49 Å, 1 Ho at 2.34 Å, 1 K at 2.88 Å
O ×4; neighbours 1 S at 1.47 Å, 1 Ho at 2.23 Å
O ×4; neighbours 1 S at 1.49 Å, 1 Ho at 2.26 Å
O ×4; neighbours 1 S at 1.45 Å, 2 K at 2.66–2.70 Å
O ×4; neighbours 1 Ho at 2.60 Å, 1 K at 2.94 Å
O ×4; neighbours 1 S at 1.44 Å, 1 K at 2.58 Å
O ×4; neighbours 1 S at 1.49 Å, 2 Ho at 2.28–2.89 Å
O ×4; neighbours 1 S at 1.48 Å, 1 Ho at 2.32 Å, 1 K at 2.97 Å
O ×4; neighbours 1 Ho at 2.62 Å, 1 K at 3.19 Å
Volume 200.9 Å³ per formula unit, formation energy -2210 kJ/mol

K2HoSbO7
Space group Cc (No. 9), 44 atoms in the conventional cell
Cell: a = 13.767 Å, b = 7.957 Å, c = 7.905 Å, β = 123.51 °
K ×4; neighbours 9 O at 2.55–3.36 Å
K ×4; neighbours 9 O at 2.61–3.46 Å
Ho ×4; neighbours 6 O at 2.18–2.31 Å
Sb ×4; neighbours 6 O at 1.91–2.02 Å
O ×4; neighbours 1 Sb at 1.97 Å, 3 K at 2.55–2.75 Å
O ×4; neighbours 1 Sb at 1.97 Å, 3 K at 2.62–2.77 Å
O ×4; neighbours 1 Sb at 1.94 Å, 1 Ho at 2.19 Å, 2 K at 2.77–3.09 Å
O ×4; neighbours 1 Sb at 2.02 Å, 1 Ho at 2.30 Å, 3 K at 3.19–3.44 Å
O ×4; neighbours 1 Sb at 2.00 Å, 1 Ho at 2.31 Å, 2 K at 3.01–3.15 Å
O ×4; neighbours 1 Sb at 1.91 Å, 1 Ho at 2.18 Å, 2 K at 2.86–2.97 Å
O ×4; neighbours 2 Ho at 2.26 Å, 3 K at 2.71–3.46 Å
Volume 180.5 Å³ per formula unit, formation energy -1644 kJ/mol

K3HoSi3O10
Space group Pnma (No. 62), 68 atoms in the conventional cell
Cell: a = 13.203 Å, b = 12.633 Å, c = 5.870 Å
K ×4; neighbours 11 O at 2.65–3.36 Å
=====
(end of the data)
EM&F Business Finance, the commercial mortgage arm of Everett Masson & Furby, confirms that following a number of successful completions of business purchases in recent weeks there is a growing appetite among commercial banks to lend for the purchase of retail stores.
This statement may well seem contradictory to the usual mantra that "the banks aren't lending" but they have evidenced that professionally presented proposals are being strongly supported on competitive terms.
Some key areas to unlocking funding include knowing which lenders are keen to lend to which market sector, understanding the criteria each lender has to work within and having great contacts with the business managers for each lender, who themselves are targeted to achieve new lending. There has never been a more compelling reason for using the services of a good commercial finance broker than at present.
Every single lending proposal is different given that each borrower circumstances will never be the same as will the business they are buying. For that reason there is not one lender that can fit all circumstances and EM&F Business Finance report that to meet clients' needs they constantly review the terms offered by around 20 active commercial lenders to ensure the terms negotiated match their client's needs.
-- simulation data --
/*
# Crystal structures (calculated, ±1.2 kcal/mol per atom)

MnO2
Space group R-3m (No. 166), 9 atoms in the conventional cell
Cell: a = 2.856 Å, c = 13.317 Å
Mn ×3 at 0.3333 0.6667 0.6667; neighbours 6 O at 1.90 Å
O ×6 at 0.3333 0.6667 0.9287; neighbours 3 Mn at 1.90 Å
Volume 31.4 Å³ per formula unit, formation energy -123 kcal/mol

Nb15MoO40F
Space group P1 (No. 1), 57 atoms in the conventional cell
Cell: a = 3.847 Å, b = 11.256 Å, c = 18.730 Å, α = 97.37 °, β = 95.86 °, γ = 99.83 °
Nb ×1 at 0.8712 0.6515 0.1056; neighbours 6 O at 1.84–2.21 Å
Nb ×1 at 0.1186 0.3516 0.8898; neighbours 6 O at 1.77–2.30 Å
Nb ×1 at 0.7966 0.1489 0.4312; neighbours 6 O at 1.81–2.13 Å
Nb ×1 at 0.3199 0.6888 0.9637; neighbours 6 O at 1.79–2.27 Å
Nb ×1 at 0.0146 0.4285 0.6899; neighbours 6 O at 1.79–2.18 Å
Nb ×1 at 0.2763 0.7647 0.7673; neighbours 6 O at 1.81–2.24 Å
Nb ×1 at 0.8616 0.0826 0.6277; neighbours 6 O at 1.79–2.27 Å
Nb ×1 at 0.2092 0.8354 0.5733; neighbours 6 O at 1.81–2.27 Å
Nb ×1 at 0.7384 0.2308 0.2350; neighbours 6 O at 1.80–2.18 Å
Nb ×1 at 0.6676 0.3127 0.0356; neighbours 6 O at 1.77–2.30 Å
Nb ×1 at 0.0967 0.9899 0.1860; neighbours 6 O at 1.80–2.22 Å
Nb ×1 at 0.9290 0.0088 0.8191; neighbours 6 O at 1.80–2.24 Å
Nb ×1 at 0.1498 0.9089 0.3801; neighbours 6 O at 1.80–2.30 Å
Nb ×1 at 0.9933 0.4928 0.4920; neighbours 4 O at 1.80–2.07 Å, 2 F at 1.94 Å
Nb ×1 at 0.8776 0.5715 0.2965; neighbours 6 O at 1.78–2.08 Å
Mo ×1 at 0.7533 0.0012 0.0009; neighbours 4 O at 1.75–1.77 Å
O ×1 at 0.8216 0.1108 0.5222; neighbours 2 Nb at 1.81–2.04 Å
O ×1 at 0.8996 0.6225 0.2003; neighbours 2 Nb at 1.84–1.97 Å
O ×1 at 0.9591 0.5356 0.4022; neighbours 2 Nb at 1.80–2.07 Å
O ×1 at 0.6958 0.2677 0.1230; neighbours 2 Nb at 1.77–2.18 Å
O ×1 at 0.8820 0.0321 0.7219; neighbours 2 Nb at 1.87–1.92 Å
O ×1 at 0.3980 0.9620 0.8167; neighbours 3 Nb at 1.97–2.24 Å
O ×1 at 0.8035 0.8071 0.7836; neighbours 3 Nb at 1.98–2.24 Å
O ×1 at 0.2506 0.8121 0.6756; neighbours 2 Nb at 1.86–1.96 Å
O ×1 at 0.6270 0.3389 0.9156; neighbours 3 Nb at 1.99–2.30 Å
O ×1 at 0.8269 0.4013 0.2593; neighbours 2 Nb at 1.88–1.92 Å
O ×1 at 0.9545 0.2433 0.6587; neighbours 2 Nb at 1.79–2.06 Å
O ×1 at 0.2296 0.5222 0.9358; neighbours 2 Nb at 1.84–1.96 Å
O ×1 at 0.1267 0.9624 0.2788; neighbours 2 Nb at 1.80–2.06 Å
O ×1 at 0.0852 0.3798 0.7990; neighbours 2 Nb at 1.77–2.18 Å
O ×1 at 0.3324 0.0386 0.6151; neighbours 3 Nb at 1.99–2.27 Å
O ×1 at 0.6187 0.0406 0.1851; neighbours 3 Nb at 1.99–2.18 Å
O ×1 at 0.3101 0.7387 0.8768; neighbours 2 Nb at 1.79–2.10 Å
O ×1 at 0.1567 0.3085 0.0070; neighbours 3 Nb at 1.97–2.30 Å
O ×1 at 0.5525 0.4208 0.7000; neighbours 2 Nb at 1.79–2.08 Å
O ×1 at 0.9455 0.9548 0.9225; neighbours 1 Mo at 1.77 Å, 1 Nb at 2.10 Å
O ×1 at 0.2716 0.1161 0.4157; neighbours 3 Nb at 1.97–2.30 Å
O ×1 at 0.0665 0.0460 0.0783; neighbours 1 Mo at 1.75 Å, 1 Nb at 2.19 Å
O ×1 at 0.7656 0.1950 0.3259; neighbours 2 Nb at 1.80–2.10 Å
O ×1 at 0.1109 0.6750 0.5374; neighbours 2 Nb at 1.81–2.07 Å
O ×1 at 0.4443 0.8753 0.0157; neighbours 1 Mo at 1.76 Å, 1 Nb at 2.15 Å
O ×1 at 0.1904 0.8900 0.4771; neighbours 2 Nb at 1.85–1.98 Å
O ×1 at 0.0195 0.4650 0.5970; neighbours 2 Nb at 1.84–2.03 Å
O ×1 at 0.9009 0.3247 0.4629; neighbours 2 Nb at 1.86–1.95 Å
O ×1 at 0.9891 0.8337 0.1387; neighbours 2 Nb at 1.82–2.02 Å
O ×1 at 0.8422 0.6960 0.9940; neighbours 3 Nb at 1.99–2.21 Å
O ×1 at 0.4236 0.5766 0.3036; neighbours 2 Nb at 1.78–2.08 Å
O ×1 at 0.0446 0.7507 0.3410; neighbours 2 Nb at 1.80–2.05 Å
*/
They also report that a significant number of their clients are new entrants to the retail sector but have gained lender confidence by working with their broker to produce a robust business plan, addressing not only the positives of their proposal but also taking a realistic view in addressing potential weaknesses.
So is it as simple as it sounds to raise funding?
Not quite as several important factors have a significant bearing on the success of a proposal.
A cash deposit will be required towards the purchase. Typically this will be between 30% & 40% of the purchase price, although other property may be used as additional security in lieu of cash.
The business must be able to evidence that it can support the amount borrowed, not solely based on current bank base rates but on where base rates may rise to in the future. This is referred to as "stress testing" and may affect the amount that can be borrowed.
A good broker will, without charge, discuss all this with a potential purchaser to help identify what their borrowing limits may be and what they can expect to have to repay.
Having identified that the proposal is within lending guidelines a well thought out proposal needs to be put together to support the deal to include a business plan which should include a SWOT analysis (strengths, weaknesses, opportunities and threats)and cash flow forecasts as well as a profile on the borrowers to include not only their business acumen but also their potential drawings needs for the business.
Even with the most robust business plan the borrower still needs to ensure that it is presented to a lender whose criteria it fits and hopefully it lands in front of a suitably motivated business manager.
Pictured above alongside Graham Jones of EM&F Business Finance, are first time business buyers Mr & Mrs Loganathan who sought help to acquire their Freehold Convenience Store and Village PO in High Littleton, Somerset. Graham prepared their business plan with projections as described above and successfully obtained the finance that they required staying in touch with the lenders until the loan was finally drawn down.
The message from EM&F Business Finance is that if you are planning one of the most important purchases of your life, take the time to talk to a good commercial mortgage broker who can make sure you have the best possible chance to succeed.
For more information call the finance office on 01834 849793 or 0845 0942550. Visit our website